Tuesday, January 15, 2008

Are you a Bayesian or a Frequentist? (Or Bayesian Statistics 101)

OK, the previous post was actually a brain teaser given to me by Roy Radner back in 2004, when I joined Stern, in order to teach me the difference between Bayesian and Frequentist statistics. It actually illustrates nicely how the two techniques lead to different conclusions. For completeness, let me list the question again:

You have a coin that when flipped ends up head with probability $p$ and ends up tail with probability $1-p$. (The value of $p$ is unknown.)

Trying to estimate $p$, you flip the coin 14 times. It ends up head 10 times.

Then you have to decide on the following event: "In the next two tosses we will get two heads in a row."

Would you bet that the event will happen or that it will not happen?

One of the basic differences of Bayesian and Frequentists is how they treat the parameters. Using frequentist statistics (the statistics that I learned in school :-) we would say that the best (maximum likelihood) estimate for $p$ is $p=\frac{10}{14}$, i.e., $p \approx 0.714$.

In this case, the probability of two heads is $0.714^2 \approx 0.51$ and it makes sense to bet for the event.

Bayesian approach: $p$ is not a value, it's a distribution

A Bayesian approach, instead of considering only the ML estimate for $p$, it would treat $p$ as a random variable with its own distribution of possible values. The distribution can be defined by the existing evidence. The logic goes as follows. What is the probability of a given value of $p$, given the data?

$Pr\{ p | data \} = \frac{ Pr\{ data | p \} \cdot Pr\{ p \}} { Pr\{ data \} }$

Since the term $Pr\{ data \}$ is going to be the same for all values of p, we can for now ignore it. We will see that we can infer it later, as the probability distribution when integrated over all values of $p$ will need to be equal to 1.

The value $Pr\{ data | p \}$ is easy to compute using simple statistics. The result of the experiment is a binomial distribution and we have

$Pr\{ data | p \} = \binom{14}{10} \cdot p^{10} \cdot (1-p)^{4}$

Again, ignoring the binomial coefficient $\binom{14}{10}$, we have:

$Pr\{ p | data \} \propto p^{10} \cdot (1-p)^{4} \cdot Pr\{ p \}$

where the $\propto$ symbol means proportional.

Now, the factor $Pr\{ p \}$, the prior distribution, comes into play. A very convenient prior distribution for this scenario (also known as the conjugate prior of the binomial) is the Beta distribution, $Beta(p;a,b)$ defined as:

$Beta(p;a,b) = \frac{ \Gamma(a+b) } {\Gamma(a) \cdot \Gamma(b)} \cdot p^{a-1} \cdot (1-p)^{b-1}$

In this case, we have:

$Pr\{ p \} = \frac{ \Gamma(a+b) } {\Gamma(a) \cdot \Gamma(b)} \cdot p^{a-1} \cdot (1-p)^{b-1}$

Dropping once again the constant:

$Pr\{ p | data \} \propto p^{10} \cdot (1-p)^{4} \cdot p^{a-1} \cdot (1-p)^{b-1}$

$Pr\{ p | data \} \propto p^{(10+a-1)} \cdot (1-p)^{(4+b-1)}$

Now, what distribution is that? We need the normalizing factor to get the proper distribution. Looking at the form of the Beta distribution above, we can see that this is again a Beta distribution, and the normalizing factor is

## Polymorphs of LiNdTi2O6 (calculated, machine-learned potential, ±6 kJ/mol)

1) P4/nbm, 110.5 Å³ per formula unit, relative energy 60.2 kJ/mol; a = 5.321 Å, c = 7.806 Å; origin choice 2
   Li (0.750, 0.250, 0.000): no near neighbours
   Nd (0.750, 0.250, 0.500): 12 O at 2.38–2.97 Å
   Ti (0.750, 0.750, 0.237): 6 O at 1.85–2.06 Å
   O (0.750, 0.750, 0.000): 2 Ti at 1.85 Å
   O (0.750, 0.750, 0.500): 2 Ti at 2.06 Å, 4 Nd at 2.66 Å
   O (0.945, 0.445, 0.740): 2 Ti at 1.93 Å, 2 Nd at 2.38–2.97 Å
2) Pmc2_1, 110.3 Å³ per formula unit, relative energy 0.0 kJ/mol; a = 7.592 Å, b = 5.294 Å, c = 5.487 Å
   Li (0.500, 0.787, 0.641): 4 O at 2.04–2.08 Å
   Nd (0.000, 0.237, 0.214): 10 O at 2.34–3.15 Å
   Ti (0.266, 0.260, 0.736): 6 O at 1.82–2.15 Å
   O (0.286, 0.557, 0.570): 2 Ti at 1.82–2.07 Å, 1 Li at 2.07 Å, 1 Nd at 2.55 Å
   O (0.201, 0.039, 0.486): 2 Ti at 1.87–2.15 Å, 2 Nd at 2.38–2.45 Å
   O (0.000, 0.327, 0.781): 2 Ti at 2.07 Å, 4 Nd at 2.34–3.15 Å
   O (0.500, 0.151, 0.766): 2 Ti at 1.87 Å, 2 Li at 2.04–2.08 Å

$\frac{ \Gamma((10+a)+ (4+b)) } { \Gamma(10+a) \cdot \Gamma(4+b) } = \frac{1}{B(10+a, 4+b)}$

where B(x,y) is the Beta function (not to be confused with the Beta distribution!)

Therefore the distribution for the parameter $p$ is $Beta(p;a+10, b+4)$. If we assume that we know nothing about $p$, we can assume that the prior is a uniform distribution, and the uniform distribution is a special case of Beta, with $a=b=1$. In this case the distribution for $p$ is $Beta(p; 1+10, 1+4) = Beta(p; 11, 5)$, which has the following form:

Probability of "Two Heads in a Row"

Now, we need to compute the probability of the event "two heads in a row", given the data that we have, which is $Pr\{HH|data\}$. To simplify:
  • We do not update $p$ between the two tosses.
  • We assume conditional independence that, given $p$, the two tosses are independent.
Given that we will not update the value of $p$, we can break the process into two steps. First, we compute the possible values of $p$ as described above; then, for each value of $p$ we compute the probability of two heads in a row. These steps are encoded into the following integral computation:

$Pr\{HH|data\} = \int_0^1 Pr\{HH|p\} \cdot Pr\{p|data\} dp$

Given the conditional independence of the two tosses:

$Pr\{HH|p\} = [Pr\{H|p\}]^2 = p^2$

So, we have:

$Pr\{HH|data\} = \int_0^1 p^2 \cdot Pr\{p|data\} dp$

From above, we know that:

$Pr\{ p | data \}= \frac{ 1 } { B(10+a, 4+b) } \cdot p^{10+a-1} \cdot (1-p)^{4+b-1}$

By replacing this value, we get:

$Pr\{HH|data\} = \frac{ 1 } { B(10+a, 4+b) } \int_0^1 p^{(10+a-1)+2} \cdot (1-p)^{4+b-1} dp$

Solving the integral, we have:

$Pr\{HH|data\} = \frac{ B(10+a+2, 4+b) } { B(10+a, 4+b) }$

+++
Relaxed crystal structure (calculated, from a machine-learned potential, ±0.7 kcal/mol per atom)

PbTe5O11
Space group C2/c (No. 15), 136 atoms in the conventional cell
Cell: a = 18.846 Å, b = 4.405 Å, c = 25.564 Å, β = 97.67 °
Te ×8 at 0.2563 0.1605 0.4399; neighbours 4 O at 1.87–2.11 Å
Te ×8 at 0.0741 0.5906 0.4559; neighbours 3 O at 1.84–1.96 Å
Te ×8 at 0.4085 0.4341 0.4222; neighbours 4 O at 1.90–2.36 Å
Te ×8 at 0.0902 0.7558 0.2143; neighbours 4 O at 1.86–2.14 Å
Te ×8 at 0.0891 0.2479 0.3240; neighbours 4 O at 1.85–2.10 Å
Pb ×8 at 0.2475 0.1530 0.1837; neighbours 7 O at 2.44–2.93 Å
O ×8 at 0.4903 0.1946 0.4054; neighbours 2 Te at 1.96 Å
O ×8 at 0.0809 0.1468 0.2432; neighbours 2 Te at 1.89–2.10 Å
O ×8 at 0.1890 0.7040 0.2258; neighbours 1 Te at 1.86 Å, 3 Pb at 2.47–2.93 Å
O ×8 at 0.3905 0.5278 0.3491; neighbours 2 Te at 1.90–2.09 Å, 1 Pb at 2.68 Å
O ×8 at 0.3558 0.0615 0.4181; neighbours 2 Te at 1.91–2.07 Å
O ×8 at 0.1869 0.1869 0.3281; neighbours 1 Te at 1.85 Å, 2 Pb at 2.44–2.69 Å
O ×8 at 0.0373 0.2406 0.4806; neighbours 1 Te at 1.84 Å
O ×8 at 0.3082 0.1253 0.5096; neighbours 2 Te at 1.92–2.11 Å
O ×8 at 0.2862 0.5472 0.4218; neighbours 2 Te at 1.87–2.36 Å, 1 Pb at 2.73 Å
O ×8 at 0.1179 0.4486 0.3979; neighbours 2 Te at 1.90–2.09 Å
O ×8 at 0.0871 0.6474 0.2957; neighbours 2 Te at 1.90–2.14 Å
Volume 262.9 Å³ per formula unit, formation energy -451 kcal/mol

---

Relaxed crystal structures (±6 kJ/mol per atom)

UHfTa2C4
Space group R3m (No. 160), 24 atoms in the conventional cell
Cell: a = 3.224 Å, c = 32.529 Å
Hf ×3 at 0.0000 0.0000 0.0043
U ×3 at 0.0000 0.0000 0.2490
Ta ×3 at 0.3333 0.6667 0.1628
Ta ×3 at 0.6667 0.3333 0.0846
C ×3 at 0.0000 0.0000 0.1233
C ×3 at 0.3333 0.6667 0.0463
C ×3 at 0.3333 0.6667 0.2961
C ×3 at 0.6667 0.3333 0.2005
Volume 97.6 Å³ per formula unit, formation energy -599 kJ/mol
Same arrangement of atoms: UHfNb2C4, ZrNb2VC4, UHfZr2C4, HfNb2VC4

---

SmSe
Space group Fm-3m (No. 225), 8 atoms in the conventional cell
Cell: a = 6.102 Å
Sm ×4 at 0.5000 0.5000 0.0000
Se ×4 at 0.5000 0.0000 0.0000
Volume 56.8 Å³ per formula unit, formation energy -436 kJ/mol
Same arrangement of atoms: InP, MgCd, ErN, PrN

* * *

Crystal structures (calculated, ±0.05 eV per atom)

Dy2H16S3O20
Space group C2/c (No. 15), 164 atoms in the conventional cell
Cell: a = 13.375 Å, b = 6.681 Å, c = 18.090 Å, β = 102.20 °
Dy ×8 at 0.1674 0.0220 0.8930; neighbours 8 O at 2.29–2.47 Å
H ×8 at 0.0059 0.3221 0.8953; neighbours 1 O at 0.98 Å
H ×8 at 0.4874 0.6710 0.9563; neighbours 1 O at 0.97 Å
H ×8 at 0.4920 0.2013 0.6585; neighbours 1 O at 0.97 Å
H ×8 at 0.1423 0.6411 0.0150; neighbours 1 O at 0.97 Å
H ×8 at 0.0528 0.8986 0.6491; neighbours 1 O at 0.98 Å
H ×8 at 0.1235 0.5889 0.5097; neighbours 1 O at 0.97 Å
H ×8 at 0.1693 0.4598 0.6975; neighbours 1 O at 0.97 Å
H ×8 at 0.2286 0.0221 0.7461; neighbours 1 O at 0.97 Å
S ×8 at 0.2828 0.5293 0.9107; neighbours 4 O at 1.46–1.50 Å
S ×4 at 0.0000 0.3223 0.7500; neighbours 4 O at 1.47 Å
O ×8 at 0.0151 0.8376 0.8609; neighbours 2 H at 0.97 Å, 1 Dy at 2.35 Å
O ×8 at 0.0412 0.2365 0.9368; neighbours 2 H at 0.97 Å, 1 Dy at 2.47 Å
O ×8 at 0.0337 0.4487 0.6928; neighbours 1 S at 1.48 Å
O ×8 at 0.0855 0.1959 0.7875; neighbours 1 S at 1.47 Å, 1 Dy at 2.30 Å
O ×8 at 0.1995 0.6767 0.8979; neighbours 1 S at 1.47 Å, 1 Dy at 2.34 Å
O ×8 at 0.1621 0.0353 0.6506; neighbours 1 S at 1.46 Å
O ×8 at 0.2411 0.3305 0.9196; neighbours 1 S at 1.46 Å, 1 Dy at 2.29 Å
+++
-- end --

If we assume that we know nothing about $p$, we can assume that the prior is a uniform distribution, and the uniform distribution is a special case of Beta, with $a=b=1$. In this case, the probability of the event "two heads in a row" is $\frac{ B(13, 5) } { B(11, 5) } = 0.485$ and it makes sense to bet against the event. So, the Frequentist approach gives probability 51% and the Bayesian approach with uniform prior gives 48.5%. Kudos to Roy for coming up with example, and shame on me for screwing up the initial posting!

(Update based on Foster's comment below: instead of using the uniform distribution as a prior, we can be even more agnostic. In this case, we can use the Beta(0,0) distribution as a prior. Such a distribution corresponds to the case where any mean of the distribution is equally likely. In this case, the two approaches, Bayesian and frequentist give the same results.)

(Update 2 based on multiple comments below: I changed the example to be more "fully Bayesian". Initially, I was estimating the full distribution for $p$, but then, in order to compute the "two heads in a row" probability, I was collapsing $p$ into a point estimate, using its mean value. Now, with the help of the commenters, the example follows closer the Bayesian paradigm. I had to change the number of heads and tails for the example to still be valid. WolframAlpha was surprisingly easy to use for identifying numbers that will work for this example. The values (3 heads, 1 tails),  (5 heads, 2 tails), (8 heads, 3 tails), (try your own value of tails)... also work.)